Prigozhin uprising worries Russian Chinese alliance experts say The Moscow

Prigozhin uprising worries Russian-Chinese alliance, experts say – The Moscow Times

Yevgeny Prigozhin’s uprising against Moscow will have raised alarms in China and could throw a spanner in the works of the “borderless” strategic partnership between Presidents Vladimir Putin and Xi Jinping, experts said on Sunday.

After a 24-hour armed insurgency in which Prigozhin’s Wagner mercenaries took control of parts of the southern city of Rostov-on-Don and sent a troop convoy hundreds of kilometers north toward Moscow, analysts said Beijing will realize Putin had failed Keeping the mercenary in check keeps the boss in check because it smacks of “incompetence”.

“China will view the recent events in Russia with great concern,” said Rana Mitter, professor of history and politics of modern China at Oxford University. “In particular, they are likely to have fresh doubts about how united Russia’s armed forces are and about Putin’s overall capacity to control his regime.”

-- calculated results --
/*
## Crystal structures (calculated, ±0.03 eV/atom)

FeO4F2
Space group P1 (No. 1), 28 atoms in the conventional cell
Cell: a = 3.810 Å, b = 8.057 Å, c = 13.504 Å, α = 103.73 °, β = 90.47 °, γ = 101.61 °
Fe ×1 at 0.0027 0.1186 0.1377; neighbours 4 F at 1.79–1.97 Å, 2 O at 2.11–2.17 Å
Fe ×1 at 0.8292 0.7390 0.8999; neighbours 3 O at 1.85–2.51 Å, 3 F at 1.90–1.97 Å
Fe ×1 at 0.1300 0.9097 0.6126; neighbours 4 F at 1.77–1.96 Å, 1 O at 1.93 Å
Fe ×1 at 0.0351 0.6866 0.3260; neighbours 3 F at 1.88–1.91 Å, 2 O at 1.95 Å
O ×1 at 0.9210 0.9512 0.2436; neighbours 1 O at 1.31 Å, 1 Fe at 2.17 Å
O ×1 at 0.6899 0.4686 0.7875; neighbours 1 O at 1.20 Å, 1 Fe at 2.30 Å
O ×1 at 0.1123 0.7959 0.7234; neighbours 1 O at 1.36 Å, 1 Fe at 1.93 Å
O ×1 at 0.8981 0.4368 0.2631; neighbours 1 O at 1.31 Å, 1 Fe at 1.95 Å
O ×1 at 0.5810 0.5652 0.0906; neighbours 1 O at 1.20 Å
O ×1 at 0.4769 0.0685 0.9157; neighbours 1 O at 1.20 Å
O ×1 at 0.4494 0.4808 0.5667; neighbours 1 O at 1.21 Å
O ×1 at 0.7066 0.1157 0.4582; neighbours 1 O at 1.21 Å
O ×1 at 0.5413 0.1720 0.4016; neighbours 1 O at 1.21 Å
O ×1 at 0.2006 0.4817 0.5113; neighbours 1 O at 1.21 Å
O ×1 at 0.5118 0.1663 0.8599; neighbours 1 O at 1.20 Å
O ×1 at 0.7178 0.5257 0.0108; neighbours 1 O at 1.20 Å, 1 Fe at 2.51 Å
O ×1 at 0.1182 0.3331 0.2666; neighbours 1 O at 1.31 Å, 1 Fe at 2.11 Å
O ×1 at 0.8544 0.8363 0.7886; neighbours 1 O at 1.36 Å, 1 Fe at 1.85 Å
O ×1 at 0.8949 0.4166 0.7261; neighbours 1 O at 1.20 Å
O ×1 at 0.1208 0.8340 0.2293; neighbours 1 O at 1.31 Å, 1 Fe at 1.95 Å
F ×1 at 0.4973 0.1054 0.1560; neighbours 2 Fe at 1.93 Å
F ×1 at 0.3028 0.6859 0.9048; neighbours 2 Fe at 1.94–1.97 Å
F ×1 at 0.6121 0.8681 0.6007; neighbours 2 Fe at 1.93 Å
F ×1 at 0.5296 0.6757 0.3242; neighbours 2 Fe at 1.90 Å
F ×1 at 0.0596 0.2637 0.0548; neighbours 1 Fe at 1.79 Å
F ×1 at 0.8973 0.9001 0.0295; neighbours 2 Fe at 1.90–1.97 Å
F ×1 at 0.2269 0.1416 0.6457; neighbours 1 Fe at 1.77 Å
F ×1 at 0.0824 0.8050 0.4652; neighbours 2 Fe at 1.88–1.96 Å
Volume 98.4 Å³ per formula unit, formation energy -0.981 eV/atom

---

Fe6O11F
Space group Cm (No. 8), 36 atoms in the conventional cell
Cell: a = 8.706 Å, b = 6.416 Å, c = 7.150 Å, β = 116.18 °
Fe ×2 at 0.1684 0.5000 0.1612; neighbours 6 O at 1.86–2.15 Å
Fe ×2 at 0.8356 0.5000 0.3313; neighbours 6 O at 1.82–2.02 Å
Fe ×2 at 0.1531 0.5000 0.6676; neighbours 5 O at 1.80–2.00 Å, 1 F at 1.98 Å
Fe ×2 at 0.8307 0.5000 0.8430; neighbours 6 O at 1.86–2.11 Å
Fe ×2 at 0.5093 0.5000 0.4885; neighbours 5 O at 1.86–1.92 Å, 1 F at 2.15 Å
Fe ×2 at 0.5011 0.5000 0.0093; neighbours 5 O at 1.89–1.99 Å, 1 F at 2.02 Å
O ×4 at 0.8361 0.8141 0.3296; neighbours 3 Fe at 1.86–2.02 Å
O ×4 at 0.1666 0.8115 0.6708; neighbours 3 Fe at 1.86–2.00 Å
O ×2 at 0.7376 0.5000 0.0480; neighbours 3 Fe at 1.82–1.96 Å
O ×2 at 0.0611 0.5000 0.3800; neighbours 3 Fe at 1.84–2.15 Å
O ×2 at 0.2603 0.5000 0.9475; neighbours 3 Fe at 1.80–2.01 Å
O ×2 at 0.9322 0.5000 0.6233; neighbours 3 Fe at 1.81–2.11 Å
O ×2 at 0.6163 0.5000 0.3041; neighbours 3 Fe at 1.83–1.92 Å
O ×4 at 0.9994 0.6900 0.0000; neighbours 3 Fe at 1.86–1.99 Å
F ×2 at 0.3901 0.5000 0.6953; neighbours 3 Fe at 1.98–2.15 Å
Volume 179.2 Å³ per formula unit, formation energy -1.391 eV/atom

---

Fe5O2F8
Space group P1 (No. 1), 30 atoms in the conventional cell
Cell: a = 4.670 Å, b = 7.842 Å, c = 9.895 Å, α = 71.91 °, β = 89.53 °, γ = 89.76 °
Fe ×1 at 0.5306 0.6890 0.8821; neighbours 2 O at 1.84 Å, 4 F at 1.99–2.17 Å
*/
(end of the data)

Sari Arho Havren, an associate fellow at the Royal United Services Institute (RUSI) specializing in Chinese foreign policy, said: “Xi likely sees the background to the Wagner mutiny as grave incompetence.” The uprising clearly damaged Putin’s reputation — and the most important consequence is how weak Russia’s power structure now appears in the eyes of others. The fear of chaos and instability is in the DNA of the Chinese Communist Party.”

Appearing weak and hurt in front of Beijing would be a severe blow to Moscow – and to Putin personally, who has spent years building Russia’s relationship with China and increasingly relies on its political support and growing trade ties.

China has become Russia’s most important international partner since invading Ukraine last February. Referring to one another as “friends,” Putin and Xi have presented themselves as a powerful tandem, defying US hegemony on the world stage. On the eve of the invasion, the two countries entered into a strategic partnership without borders.

In practice, however, China has been careful not to provide support that could trigger Western sanctions, and Putin has publicly admitted that Xi has “concerns” about Russia’s actions in Ukraine.

Beijing has also sought to position itself as a peace broker between Moscow and Kyiv, an initiative that has drawn criticism from Ukraine and its allies given China’s close ties to Russia.

While the Kremlin has publicly dismissed the notion that it is a subordinate in the relationship, the notion that Moscow needs Beijing more than the reverse has stubbornly persisted.

That the leader of a private militia managed to seize control of one of Russia’s key wartime command centers and get within striking distance of Moscow is likely to shift power in the relationship even further towards Beijing, analysts say.

“This cements Russia’s status as a junior partner,” said Livia Paggi, managing director and head of political risk at JS Held. “Russia has already become completely dependent on China for oil and gas sales, for example. That will be even more the case now – there is no doubt about that.”

Russian energy supplies to China hit record highs last year, with Moscow overtaking Saudi Arabia as the top crude oil exporter to China, and gas flows through the Power of Siberia pipeline are also increasing.

However, volumes were not enough to replace Russia’s lost gas and oil revenues from previously lucrative European markets, as countries such as China and India were able to siphon off Russian crude at discounts of more than 30% compared to global benchmark Brent.

Unrelated to the page above, calculated results:
/*
Relaxed crystal structure (computed, machine-learned potential, ±5 kJ/mol per atom)

### Ce3Ag4Sn4
Space group Immm (No. 71), 22 atoms in the conventional cell
Cell: a = 4.664 Å, b = 7.336 Å, c = 15.421 Å
Ce ×2; neighbours 6 Sn at 3.24–3.33 Å, 8 Ag at 3.78 Å, 6 Ce at 4.18–4.66 Å
Ce ×4; neighbours 6 Ag at 3.30–3.40 Å, 8 Sn at 3.33–3.90 Å, 5 Ce at 4.02–4.66 Å
Ag ×8; neighbours 4 Sn at 2.75–2.86 Å, 3 Ag at 2.83–3.51 Å, 5 Ce at 3.30–3.78 Å
Sn ×4; neighbours 6 Ag at 2.82–2.86 Å, 5 Ce at 3.33–3.90 Å
Sn ×4; neighbours 2 Ag at 2.75 Å, 1 Sn at 2.84 Å, 6 Ce at 3.24–3.39 Å
Volume 263.8 Å³ per formula unit, formation energy -694 kJ/mol


Relaxed crystal structures (±1.2 kcal/mol per atom)

HoCo3P2
Space group Pmmn (No. 59), 36 atoms in the conventional cell, origin choice 2
Cell: a = 3.668 Å, b = 10.484 Å, c = 12.140 Å
Ho ×2 at 0.7500 0.2500 0.5237
Ho ×4 at 0.2500 0.5688 0.2059
Co ×2 at 0.7500 0.2500 0.9876
Co ×4 at 0.2500 0.0479 0.4310
Co ×4 at 0.2500 0.6289 0.7092
Co ×4 at 0.2500 0.0834 0.9955
Co ×2 at 0.2500 0.2500 0.1599
Co ×2 at 0.2500 0.2500 0.7034
P ×4 at 0.2500 0.0626 0.6167
P ×2 at 0.2500 0.2500 0.8825
P ×4 at 0.2500 0.5960 0.8921
P ×2 at 0.2500 0.2500 0.3467
Volume 77.8 Å³ per formula unit, formation energy -134 kcal/mol

---

SrH4N2
Space group P2_1/c (No. 14), 28 atoms in the conventional cell
Cell: a = 6.681 Å, b = 7.687 Å, c = 6.594 Å, β = 109.57 °
Sr ×4 at 0.2503 0.6219 0.4983
H ×4 at 0.0630 0.9648 0.3817
H ×4 at 0.8924 0.8193 0.2589
H ×4 at 0.6253 0.7659 0.8397
H ×4 at 0.5408 0.9023 0.6461
N ×4 at 0.0233 0.8841 0.2509
N ×4 at 0.5077 0.8556 0.7766
Volume 79.8 Å³ per formula unit, formation energy -97 kcal/mol

---

ScZn2
Space group P6_3/mmc (No. 194), 12 atoms in the conventional cell
Cell: a = 5.260 Å, c = 8.430 Å
Sc ×4 at 0.3333 0.6667 0.5608
Zn ×2 at 0.0000 0.0000 0.0000
Zn ×6 at 0.1710 0.3420 0.2500
Volume 50.5 Å³ per formula unit, formation energy -23 kcal/mol

---

TbZnSn
Space group P6_3/mmc (No. 194), 12 atoms in the conventional cell
Cell: a = 4.447 Å, c = 15.842 Å
Tb ×2 at 0.0000 0.0000 0.7500
Tb ×2 at 0.0000 0.0000 0.5000
Zn ×4 at 0.6667 0.3333 0.8420
Sn ×4 at 0.6667 0.3333 0.1144
Volume 67.8 Å³ per formula unit, formation energy -49 kcal/mol
*/
The page goes on here.

Additionally, Beijing’s energy policy aims to favor diversified sources, and despite repeated high-profile overtures over a new multi-billion dollar Power of Siberia 2 gas pipeline that would draw gas from Russian fields that previously served Europe, Beijing has yet to commit to it Project.

Politically, for Xi, the most important aspect of the Moscow-Beijing alliance is Putin’s ability to work with him to counter the United States on the international stage, said John K. Culver, a nonresident senior fellow at the Atlantic Council Global China Hub and former CIA officer.

<<<
# Polymorphs of Mo4N2O15 (calculated, ±3 kcal/mol)

A) P-1, 309.8 Å³ per formula unit, energy above the lowest 0.0 kcal/mol; a = 7.362 Å, b = 9.697 Å, c = 10.040 Å, α = 65.8 °, β = 83.8 °, γ = 71.4 °
   Mo: 5 to 6 O at 1.66–2.48 Å
   N: 1 to 2 O at 1.15–1.20 Å
   O: 0 to 4 Mo at 1.66–2.48 Å, 0 to 1 N at 1.15–1.20 Å

B) P-1, 305.7 Å³ per formula unit, energy above the lowest 105.8 kcal/mol; a = 8.457 Å, b = 8.715 Å, c = 9.686 Å, α = 69.3 °, β = 66.3 °, γ = 83.1 °
   Mo: 5 to 6 O at 1.66–2.50 Å, 0 to 1 N at 1.98–2.20 Å
   N: 1 to 2 O at 1.14–1.28 Å, 1 Mo at 1.98–2.20 Å
   O: 0 to 3 Mo at 1.66–2.50 Å, 0 to 1 O at 1.46–1.49 Å, 0 to 1 N at 1.14–1.28 Å

* * *

# Polymorphs of NaMg6Mo (±7 meV/atom)

a) P4/mmm, 170.1 Å³ per formula unit, energy above the lowest 0 meV/atom; a = 6.256 Å, c = 4.347 Å
   Na (0.000, 0.000, 0.500): 12 Mg at 3.13–3.24 Å
   Mg (0.000, 0.500, 0.500): 8 Mg at 3.11 Å, 2 Mo at 3.13 Å, 2 Na at 3.13 Å
   Mg (0.728, 0.272, 0.000): 8 Mg at 2.86–3.40 Å, 2 Mo at 2.97 Å, 2 Na at 3.24 Å
   Mo (0.500, 0.500, 0.500): 12 Mg at 2.97–3.13 Å

b) Cmmm, 170.1 Å³ per formula unit, energy above the lowest 0 meV/atom; a = 8.831 Å, b = 8.861 Å, c = 4.347 Å
   Na (0.000, 0.000, 0.000): 12 Mg at 3.13–3.25 Å
   Mg (0.250, 0.750, 0.000): 8 Mg at 3.10 Å, 2 Na at 3.13 Å, 2 Mo at 3.13 Å
   Mg (0.229, 0.500, 0.500): 8 Mg at 2.86–3.40 Å, 2 Mo at 2.97 Å, 2 Na at 3.24 Å
   Mg (0.000, 0.728, 0.500): 8 Mg at 2.86–3.40 Å, 2 Mo at 2.97 Å, 2 Na at 3.25 Å
   Mo (0.000, 0.500, 0.000): 12 Mg at 2.97–3.13 Å

c) P-6m2, 167.2 Å³ per formula unit, energy above the lowest 15 meV/atom; a = 6.221 Å, c = 4.987 Å
   Na (0.000, 0.000, 0.000): 12 Mg at 3.09–3.11 Å
   Mg (0.488, 0.512, 0.000): 8 Mg at 2.88–3.34 Å, 2 Mo at 3.00 Å, 2 Na at 3.11 Å
   Mg (0.830, 0.170, 0.500): 8 Mg at 3.05–3.17 Å, 2 Na at 3.09 Å, 2 Mo at 3.11 Å
   Mo (0.333, 0.667, 0.500): 12 Mg at 3.00–3.11 Å

* * *

# Na2TMoPO8, T = Dy, Ho, Er, Tm and Lu, space group Ibca (No. 73) (±3 kJ/mol per atom)

- Na2DyMoPO8: a 6.893 Å, b 12.093 Å, c 17.836 Å, volume per formula unit 185.8 Å³, T–O distance 2.28 Å, formation energy −3422 kJ/mol
- Na2HoMoPO8: a 6.862 Å, b 12.047 Å, c 17.851 Å, volume per formula unit 184.5 Å³, T–O distance 2.26 Å, formation energy −3429 kJ/mol
- Na2ErMoPO8: a 6.837 Å, b 12.014 Å, c 17.860 Å, volume per formula unit 183.4 Å³, T–O distance 2.25 Å, formation energy −3435 kJ/mol
- Na2TmMoPO8: a 6.806 Å, b 11.982 Å, c 17.870 Å, volume per formula unit 182.2 Å³, T–O distance 2.24 Å, formation energy −3431 kJ/mol
- Na2LuMoPO8: a 6.749 Å, b 11.916 Å, c 17.896 Å, volume per formula unit 179.9 Å³, T–O distance 2.21 Å, formation energy −3426 kJ/mol

* * *

# Polymorphs of Na2Mo2O5 (±7 meV/atom)

a) Ima2, 113.9 Å³ per formula unit, energy above the lowest 0 meV/atom
   Na: 9 O at 2.29–3.02 Å
   Mo: 4 to 6 O at 1.85–2.06 Å
   O: 2 Mo at 1.85–2.06 Å, 2 to 4 Na at 2.29–3.02 Å

b) Cm, 111.8 Å³ per formula unit, energy above the lowest 4 meV/atom
   Na: 8 O at 2.23–2.96 Å
   Mo: 4 to 6 O at 1.86–2.08 Å, 0 to 1 Mo at 2.52 Å
   O: 2 Mo at 1.86–2.08 Å, 2 to 4 Na at 2.23–2.96 Å

* * *

# Polymorphs of Na4MgMo2O8

a) Imm2, 191.8 Å³ per formula unit, energy above the lowest 75 meV/atom; a = 6.372 Å, b = 6.449 Å, c = 9.333 Å
   Na: 5 to 6 O at 2.22–2.53 Å
   Mg: 4 O at 1.96–2.00 Å
   Mo: 4 to 6 O at 1.80–2.61 Å
   O: 1 to 2 Mo at 1.80–2.61 Å, 2 to 3 Na at 2.22–2.53 Å, 0 to 1 Mg at 1.96–2.00 Å
>>>
Back to the article.

“In this context, China will support Putin if he continues to call the shots in Moscow. If Putin falls, Beijing will wait for the dust to settle and move forward with the new power structure, perhaps with a fresh chance to advise Russia to break away from Ukraine and get back to long-term competition with the alliance between the two countries United States and the West,” he wrote Saturday after the mutiny was crushed.

While China’s President Xi has yet to make any high-profile comments on the situation in Russia, Moscow’s Deputy Foreign Minister Andrei Rudenko was in Beijing for a meeting with Chinese officials on Sunday.

Speaking at the meeting, Deputy Foreign Minister of Russia said: “The Chinese side expressed its support and interest in the efforts of the leadership of the Russian Federation to stabilize the situation in the country in connection with the events of June 24.” Strengthening the unity and further prosperity of Russia.”

While China may not have shown public support during the crisis, analysts said there is no doubt which side Beijing is supporting.

There will have been “huge relief” in China that the armed uprising was crushed, said Paggi of JS Held.

“China needs a Russia with which it can be a real partner. And for China to have a partner, it has to be strong. Russia can’t be in ruins – that doesn’t work.”